**Data**
~~~
Computed conformers (gas phase, atoms numbered as in the SMILES, hydrogens last, ±0.1 kcal/mol)

**NC(=O)c1nc(C(=O)O)c[nH]1**

{"conformer": "1", "shape": "H12-N1-C2-O3 -180°; N1-C2-C4-N5 0°; N5-C6-C7-O8 -180°; C6-C7-O9-H14 0°; hydrogen bond O9-H···N5 2.13 Å", "relative_energy_kcal_per_mol": 0.00}
{"conformer": "2", "shape": "H12-N1-C2-O3 0°; N1-C2-C4-N5 0°; N5-C6-C7-O8 180°; C6-C7-O9-H14 180°", "relative_energy_kcal_per_mol": 0.51}
{"conformer": "3", "shape": "H12-N1-C2-O3 -179°; N1-C2-C4-N5 0°; N5-C6-C7-O8 0°; C6-C7-O9-H14 -180°", "relative_energy_kcal_per_mol": 0.94}
{"conformer": "4", "shape": "H12-N1-C2-O3 -1°; N1-C2-C4-N5 0°; N5-C6-C7-O8 -1°; C6-C7-O9-H14 -1°", "relative_energy_kcal_per_mol": 8.06}

**NC(=O)c1nc(C2CC2)c[nH]1**

{"conformer": "1", "shape": "H12-N1-C2-O3 -179°; N1-C2-C4-N5 -1°; N5-C6-C7-C8 94°", "relative_energy_kcal_per_mol": 0.00}
{"conformer": "2", "shape": "H12-N1-C2-O3 180°; N1-C2-C4-N5 0°; N5-C6-C7-C8 145°", "relative_energy_kcal_per_mol": 0.32}

**NCc1c[nH]c(Br)n1**

{"conformer": "1", "shape": "H9-N1-C2-C3 -57°; N1-C2-C3-C4 -120°", "relative_energy_kcal_per_mol": 0.00}
{"conformer": "2", "shape": "H9-N1-C2-C3 53°; N1-C2-C3-C4 117°", "relative_energy_kcal_per_mol": 0.74}

**NCc1c[nH]c(C(=O)O)n1**

{"conformer": "1", "shape": "H11-N1-C2-C3 170°; N1-C2-C3-C4 -18°; N5-C6-C7-O8 0°; C6-C7-O9-H17 0°; hydrogen bond O9-H···N10 2.16 Å", "relative_energy_kcal_per_mol": 0.00}
{"conformer": "2", "shape": "H11-N1-C2-C3 -58°; N1-C2-C3-C4 118°; N5-C6-C7-O8 0°; C6-C7-O9-H17 0°; hydrogen bond O9-H···N10 2.17 Å", "relative_energy_kcal_per_mol": 0.20}
{"conformer": "3", "shape": "H11-N1-C2-C3 -173°; N1-C2-C3-C4 -111°; N5-C6-C7-O8 1°; C6-C7-O9-H17 0°; hydrogen bond O9-H···N10 2.17 Å", "relative_energy_kcal_per_mol": 0.82}
{"conformer": "4", "shape": "H11-N1-C2-C3 177°; N1-C2-C3-C4 107°; N5-C6-C7-O8 1°; C6-C7-O9-H17 0°; hydrogen bond O9-H···N10 2.16 Å", "relative_energy_kcal_per_mol": 2.03}
{"conformer": "5", "shape": "H11-N1-C2-C3 -56°; N1-C2-C3-C4 -121°; N5-C6-C7-O8 -1°; C6-C7-O9-H17 180°", "relative_energy_kcal_per_mol": 2.30}

**NCc1c[nH]c(C(F)(F)F)n1**

{"conformer": "1", "shape": "H12-N1-C2-C3 -58°; N1-C2-C3-C4 121°; N5-C6-C7-F8 128°", "relative_energy_kcal_per_mol": 0.00}
{"conformer": "2", "shape": "H12-N1-C2-C3 171°; N1-C2-C3-C4 115°; N5-C6-C7-F8 -7°", "relative_energy_kcal_per_mol": 0.60}

**NCc1c[nH]c(C2CC2)n1**

{"conformer": "1", "shape": "H11-N1-C2-C3 56°; N1-C2-C3-C4 120°; N5-C6-C7-C8 147°", "relative_energy_kcal_per_mol": 0.00}
{"conformer": "2", "shape": "H11-N1-C2-C3 174°; N1-C2-C3-C4 -16°; N5-C6-C7-C8 144°", "relative_energy_kcal_per_mol": 0.68}
{"conformer": "3", "shape": "H11-N1-C2-C3 52°; N1-C2-C3-C4 118°; N5-C6-C7-C8 -142°", "relative_energy_kcal_per_mol": 0.82}
{"conformer": "4", "shape": "H11-N1-C2-C3 -166°; N1-C2-C3-C4 -123°; N5-C6-C7-C8 -158°", "relative_energy_kcal_per_mol": 0.86}

* * *

**Reaction energies (computed, gas phase, 298.15 K, from a machine-learned potential, ±0.6 kcal/mol)**

reaction: type | ΔH (kcal/mol) | Gibbs energy of reaction (kcal/mol)
COCc1ccncc1[N+](=O)[O-] + water, O = COCc1ccncc1 + nitric acid, O[N+](=O)[O-]: reverse of the nitration of the aromatic ring with nitric acid | 27.7 | 25.7
COCc1ccnc([N+](=O)[O-])c1 + water, O = COCc1ccncc1 + nitric acid, O[N+](=O)[O-]: reverse of the nitration of the aromatic ring with nitric acid | 29.3 | 27.9
ClCOCc1ccncc1 + hydrogen chloride, Cl = COCc1ccncc1 + chlorine, ClCl: reverse of the chlorination of a saturated carbon | 32.1 | 30.9
~~~

**Task**
How many lines further up contain "reaction"?

**Answer**
1

Light green spots on my babies


Active Member
I have 4 seedlings growing and doing quite well. I have been watering with a mild fertilizer (miracle grow water soluable tomotoe food) since they first came up both through the leaves and soil. Last night I had to move them from my grow cabinet to my closet, but i still had grow lights on them. I just had to paint the outside of the cabinet and then add more lights. After I was done and had made sure all the paint was dry I put them back in with more light than they had before. I also sprayed the leaves with the same mild fertilizer I have been feeding them. Today I looked at them again and the 2 youngest have a few light green spots on them. It doesn't look serious, but is it nute burn by chance? or something else maybe? They edges of the leaves are all fine no wilting or discoloration just a few spots on the center of the top tier of leaves. The plants are all starting to develop a strong odor too so I would think that is a good sign beings as they are only 8-10 days old. Any help here is appreciated thank you.


Active Member
stop giving them nutes. seedlings do not need nutes, even weak ones.
Well here is the reason why. I already tried to grow these seeds in the same soil and they would come up grow 1 set of new leaves then stop growing or doing anything they also where not growing decent root systems. Once I began with nutes they started growing again but that was my first time growing and I did allot of things wrong including an overdose. This time I am using very low strength fertilizer to get them started and until yesterday they have loved it. Growing faster than shit and have great root systems. I know because I start them in clear plastic cups and can see when they reach the edges. with in one week they were needing to be transplanted to new containers. I can cut off the nutes for now but when should I start with nutes then? I mean I don't want my plants getting defficient any more than i want them burned, and like I said these seeds did nothing with out fertilizer last time.


Well-Known Member
id say slow on the nutes for a few days at least. what soil are you using, what is water ph, and what lights? on a side note, roots dont really dig on light, i understand wanting to see whats goin on in there but maybe put the cups your using in another cup to keep the light out.


Well-Known Member
id say slow on the nutes for a few days at least. what soil are you using, what is water ph, and what lights? on a side note, roots dont really dig on light, i understand wanting to see whats goin on in there but maybe put the cups your using in another cup to keep the light out.
It was caused by the misting with fertilizer. Its very easy to burn with foliar feed. Also the tiny little beads of water act as a magnifying glass burning the leaf surface.

Mist at the end of the day, and keep what ever solute very diluted.

Also though paint fumes can cause similar damage. Hope this helps, Lamp.


Active Member
the water is tap water about 7.1 ph and I let it sit at least 48 hours before use. The soil is miracle grow organic mix and my lights are 6 x 26 watt CFL's and 2 x 20 watt normal fluorescent lights, well indoor horticulture lights not normal but the old long tubes is what I mean.